Exercise:
Write out the line below that has "5.095".

Given:
=====
Relaxed crystal structure (computed, from a machine-learned potential, ±3 kJ/mol per atom)

Na6Hf2Si5Ge2SO24
Space group P1 (No. 1), 120 atoms in the conventional cell
Cell: a = 8.740 Å, b = 8.746 Å, c = 22.149 Å, α = 89.93 °, β = 89.93 °, γ = 60.34 °
Na: neighbours 4 to 8 O at 2.22–3.00 Å
Hf: neighbours 6 O at 1.94–2.30 Å
Si: neighbours 4 O at 1.59–1.68 Å
Ge: neighbours 5 to 6 O at 1.76–2.12 Å
S: neighbours 4 O at 1.44–1.50 Å
O: neighbours 0 to 1 Si at 1.59–1.68 Å, 0 to 1 Hf at 1.94–2.30 Å, 0 to 3 Na at 2.22–3.00 Å, 0 to 1 Ge at 1.76–2.12 Å, 0 to 1 S at 1.44–1.50 Å
Volume 490.4 Å³ per formula unit, formation energy -10420 kJ/mol

-----

MgHoL2O6 in Pmn2_1 (No. 31): L = Mn, Fe, Co and Ni (computed, from a machine-learned potential, ±3 kJ/mol per atom)

| compound | a (Å) | b (Å) | c (Å) | energy of formation (kJ/mol) |
| --- | --- | --- | --- | --- |
| MgHoMn2O6 | 7.382 | 5.344 | 5.095 | -2582 |
| MgHoFe2O6 | 7.432 | 5.405 | 5.107 | -2330 |
| MgHoCo2O6 | 7.229 | 5.261 | 4.997 | -2103 |
| MgHoNi2O6 | 7.236 | 5.297 | 5.026 | -2004 |
=====

Solution:
| MgHoMn2O6 | 7.382 | 5.344 | 5.095 | -2582 |